Exercise.
Count the lines further down that hold "median".

Given.
____________
## Median bond lengths in relaxed crystals (computed)

bond: Ru(V)–O
neighbours: 6
average length, median (Å): 1.95
average length, middle 80% (Å): 1.93–1.97
crystals: 61
example: LiSr2La2RuO8
____________

Solution.
1